AI on IBM i: A POWERUp Roundtable
Highlights from a recent AI roundtable featuring IBM i experts Charlie Guarino, Jesse Gorzinski, Alex Roytman and Thomas DeCorte

From the raised floor of IT to the top of the corporate ladder, your organization likely consists of many individuals who have much to learn about AI and its potential business value. But those who run their operations on the IBM i platform can embark on this journey knowing that they already have one important thing going for them: their data.
This is one of the points raised during a roundtable session hosted during the 2024 COMMON POWERUp conference in Fort Worth, Texas, in May.
“We have customers… sometimes [with] over 30 years of good data that they’re sitting on,” IBM’s Jesse Gorzinski, business architect for AI on IBM i, noted. “[AI models] are very data-hungry. For an AI model to be good, it needs more data. That’s when the models get refined; that’s when they get more efficient. With so much data sitting in Db2, that’s really an amazing edge when we start venturing into AI.”
Unsurprisingly, the subject of AI was prominent at COMMON, with each of the roundtable panelists also conducting an individual session on the topic. In addition to Gorzinski, the participants were: moderator Charlie Guarino, president of Central Park Data Systems (and TechChannel contributor); Alex Roytman of Profound Software, the IBM i modernization and tools provider; and Thomas DeCorte, a researcher and data scientist based at Belgium’s University of Antwerp.
Building AI Models on IBM i
DeCorte echoed Gorzinski’s comment about IBM i data, noting that the level of integration between Db2 and the operating system provides advantages in building AI models.
“You have…possibilities to build interesting things that actually perform very well,” he said. “And maybe as a side note, due to the vast amount of data, even somebody that’s not very good at building a model can produce such a high accuracy or precise model because [Db2 is] just feeding in so much information.”
The panelists agreed that IBM i clients exploring AI should start small. DeCorte suggested focusing on narrow-purpose models, like customer churn or sales forecasting. Roytman cited another practical application: using a commercial or open-source large language model (LLM) to create a chatbot that calls data from structured documents.
“We work with a lot of IBM i clients and what I’ve seen [is] there’s always a backlog, things like reports to create…there’s never enough time to get to everything,” he said. “For me AI changes the game because you can create applications very quickly, number one. Number two, you can enable your end users to ask natural language questions and AI can basically create the reports on the fly. So those capabilities are there because we have a lot of database-driven application. And beyond just training on your IBM i data, you can do integration of LLMs to interface with that data and answer natural language questions, which eliminates a lot of potential backlog.”
The panelists also highlighted other key topics surrounding AI and IBM i.
The Limitations of AI
The panelists expounded on AI’s limitations and the challenges that will have to be addressed going forward. Gorzinski mentioned an IBM i client that conducted model training on its inventory information. The good news is that the project came together rather quickly. However, he went on to add a couple of caveats—the first being that everything comes down to data.
“If a human doesn’t know anything about the data, the AI won’t either. That’s actually a key thing to remember. It’s very rare that you’ll have data that makes no sense to all the humans involved, but the AI will somehow magically figure it out,” Gorzinski said.
Pasted in at this point: a data listing
'''
Coordination of Al by I alone, 28 crystal sites (computed)

| neighbours | share |
| --- | --- |
| 4 | 39% |
| 6 | 61% |

Crystal structure (±0.05 eV/atom)

### AlH6IO4
Space group C2/c (No. 15), 48 atoms in the conventional cell
Cell: a = 9.551 Å, b = 13.671 Å, c = 5.182 Å, β = 122.18 °
Al ×4; neighbours 6 O at 1.84–1.96 Å
H ×8; neighbours 1 O at 0.96 Å
H ×8; neighbours 1 O at 0.97 Å
H ×8; neighbours 1 O at 0.98 Å
I ×4
O ×8; neighbours 1 H at 0.96 Å, 2 Al at 1.84 Å
O ×8; neighbours 2 H at 0.97 Å, 1 Al at 1.96 Å
Volume 143.2 Å³ per formula unit, formation energy -1.502 eV/atom
'''
(end of the data)
It’s true: AI isn’t magic. Nor is it the solution to everything.
“We have a lot of industries trying to train models. Especially in the financial and insurance sectors we have people doing risk analysis, doing all kinds of things that were previously done through classical algorithms, and now they’re saying, well, what if we throw AI at it? And…at least for some of the use cases, I suspect we’re going to discover that AI is actually not better,” Gorzinski added. “In some cases, the classic algorithm might still be the most effective route, especially when you factor costs.”
Security and Large Language Models
The discussion later turned to LLMs, with DeCorte explaining why he wouldn’t use ChatGPT, the chatbot/virtual assistant developed by OpenAI, for business purposes.
“There have been several studies where if you try even some simple things, ChatGPT tends to fail,” he said. “Like if you ask for 10 synonyms of the same word, it tends to give you the same one five times. Also…the things you put in can be put back out, meaning that if you have a user or programmer who copied part of his code and the password was in there, then it can be put back out to a different user somewhere else entirely. So, you really need to watch out with it…I think most IBM i customers want a really secure environment where they can do their operations…so that’s why I would opt not to use that.”
DeCorte added that IBM has its own LLMs, which are designed to provide security and auditability. A family of Granite code models was recently released to the open-source community.
AI Is Manageable
Following further discussion of ethics, legislation, energy consumption and other challenges surrounding AI, Guarino offered this closing statement: “I’ve spoken to some people even at this very conference and they said, ‘I’m afraid of AI’ or ‘I don’t want AI.’ And I think in those conversations that I’ve had, it’s just this broad—it’s too abstract to them. They grapple with this, and they can’t figure it out. AI is just this big scary monster. I think if you spend some time educating yourself, learning about what it actually can do and what it can’t do, things like that, it becomes much more manageable in your head and in reality. Hopefully, that’s a fair statement.”